<<<
Bonds broken and formed, calculated (gas phase, 298.15 K, bond dissociation enthalpies in kcal/mol, machine-learned potential, ±0.6 kcal/mol)

CS(=O)(=O)C1CC(c2ccccc2)CCC1=O + hydrogen peroxide, OO → O=C1CCC(c2ccccc2)CC1O + CS(=O)(=O)O
Broken: C-S in CS(=O)(=O)C1CC(c2ccccc2)CCC1=O 63.0, O-O in hydrogen peroxide, OO 50.1
Formed: C-O in O=C1CCC(c2ccccc2)CC1O 89.7, S-O in CS(=O)(=O)O 90.4
ΔH = 113.1 - 180.1 = -67.0 kcal/mol

CS(=O)(=O)C1CCC(=O)C(CN)C1 + water, O → CS(=O)(=O)C1CCC(=O)C(CO)C1 + ammonia, N
Broken: C-N in CS(=O)(=O)C1CCC(=O)C(CN)C1 88.3, O-H in water, O 118.6
Formed: C-O in CS(=O)(=O)C1CCC(=O)C(CO)C1 97.4, N-H in ammonia, N 107.2
ΔH = 206.9 - 204.6 = 2.3 kcal/mol
>>>

Give each line above that contains "O-O".

Broken: C-S in CS(=O)(=O)C1CC(c2ccccc2)CCC1=O 63.0, O-O in hydrogen peroxide, OO 50.1

JACKSON, Miss. (BP)–A bill that would have banned most abortions in Mississippi died March 27 when members of the state House and Senate failed to reach a compromise.
The bill, passed March 2 by the House, would have banned all abortions in the state except in the cases of rape, incest and to save the mother’s life. The two chambers entered into a conference upon the Senate’s request.
Some legislators, including some pro-lifers, opposed the House bill because it jeopardized Mississippi’s informed consent law, which is already on the books and being enforced. That law requires, among other things, a 24-hour waiting period before obtaining an abortion and a face-to-face meeting between a woman and a doctor.
In essence, the House bill repealed the informed consent law in favor of an abortion ban.
Terri Herring, president of Pro-Life Mississippi, opposed the House bill in its current form.
“We would not accept a conference report that strips us of current law for a law that we can’t enforce, because we know that any kind of ban that goes into effect goes to the courts,” Herring told Baptist Press. “… If we had accepted the House provisions, we would have lost everything we had worked for in the last several years in regards to what women are told and what women are offered.”
South Dakota’s governor signed a bill into law in early March that bans all abortions except to save the mother’s life. Supporters of such proposals acknowledge the bills will be overturned in federal court, but they hope to see the Supreme Court eventually take the case and overturn Roe v. Wade, the 1973 decision that legalized abortion nationwide.
The original bill in Mississippi, as passed in February by the state Senate, amended the informed consent law to require abortionists to offer a woman a sonogram and a chance to hear her baby’s heartbeat. But in a surprise move, the House gutted that provision — and by doing so gutted the current informed consent law — and replaced it with an abortion ban.
Mississippi Gov. Haley Barbour, a Republican, had indicated he would have signed the bill.
“We basically have gone on a wild ride that led us to the point of keeping in effect what we have right now,” Herring said.
The abortion ban divided pro-lifers, with some saying such a move should wait until the U.S. Supreme Court has the votes to overturn Roe. Of the court’s nine members, five are on record as supporting Roe.
“We did not initiate this abortion ban, so we were still — and we are still — in favor of working on incremental legislation until we know a little bit more about the court,” Herring said. “… [W]e felt like to oppose this legislation was not a good idea. When it came up, we were willing to work with it on our terms.
“Mississippi’s very pro-life,” she added. “We have the votes on the House and the Senate, overwhelmingly, to ban abortion. And that’s not something that we have supported in the past. But I do think a time is coming when the states have got to have a show of power. … If you have 10 states that are willing to ban abortion, you’re sending a strong statement.”
That statement to the court, Herring said, would be, “You’ve taken away the states’ rights, you’ve taken away the peoples’ rights, and it’s time to restore those rights to the states.”
The worldwide attention on Mississippi helped the pro-life cause, she added.
“The best thing we got was a lot of free press to be able to talk about how abortion hurts women and kills children,” she said. “We’ve been interviewed by Rolling Stone magazine, the British press, the Canadian press, the German press, the French press. So, the world is watching to see what America is going to do. … The world is concerned. They know that America is the leader. The rest of the world is watching to see what the Christian nation is going to do about abortion.”